UK Repression Newswire Archive
Swiss consulate in Barcelona occupied!!!!!
18-06-2003 13:17
Call for solidarity actions!!People is being hanging 5 days already. We really need to make pressure on
You´ll find a manifest to send to the consulate below.
Manchester’s Flagship Development Picketed by Sacked Workers
18-06-2003 09:10
A walkout by striking electricians at a Carillion construction site in Manchester city centre has exposed the Joint Industry Board (JIB) agreement covering the industry as management-friendly and intrinsically hazardous to workers health.What Is Happening in America?
17-06-2003 21:51
This article, one of the best short analyses of the Bush regime's policies, was published by "Vorwarts," Germany.First Published 08 June 2003
Swiss Consulate Occupied in Manchester
06-06-2003 17:50

Stop War Coalition says Labour MPs that voted for war are anti-war
11-05-2003 15:23
Posted on an antiwar list for direct action people.ISM Reports: Update On Continuing Activist Arrests
11-05-2003 14:53
ISM Reports: Nick & Alice Still Held By Shin Bet (Israeli Security Services).
10-05-2003 18:55
Unrelated to the piece above, calculated results:
Reaction enthalpies from bond strengths, computed (gas phase, 298.15 K, bond dissociation enthalpies in kcal/mol, ±0.6 kcal/mol)

NC(=O)c1ccccc1OC(F)(F)F + methane (C) -> CC(F)(F)F + NC(=O)c1ccccc1O: ΔH -11.9 kcal/mol
  broken: C-O in NC(=O)c1ccccc1OC(F)(F)F 77.1, C-H in methane (C) 104.7
  formed: C-C in CC(F)(F)F 102.9, O-H in NC(=O)c1ccccc1O 90.8
The Latest News On British ArresteesPict Defence Force :There Is No Scotland-Only Aberforth
10-05-2003 17:08
The Latest News From Occupied Scotlandactivists to be deported from Gaza
09-05-2003 17:16
2 activists to be deported for trying to enter the Gaza strip...Demonstration against the forced deportation of Afghan asylum seekers
08-05-2003 21:33
SUNDAY 11TH MAY. ASSEMBLE 1.00 PM @ WESTMINSTER TUBE. MARCH TO VICTORIA EMBANKMENT.Edinburgh: report of one the arrested, 22nd of march
05-04-2003 21:50
On Saturday the 22nd at a protest in Edinburgh, after one person was violently arrested by plaincloth police officers, demonstrators tried to intervene,thus resulting in more arrests. Most were released on sport due to crowd pressure, but here is the report of one of the arrested, all of them but one released without charges on the following monday.Venezuela fires on Colombian paramilitaries
01-04-2003 13:22
CARACAS, Venezuela (AP) - Venezuela's military exchanged gunfire with Colombian paramilitaries and bombed a zone close to the border as a warning to the fighters, President Hugo Chavez said Sunday.Police crack-down on anti-war protests
30-03-2003 13:29
A news report from the frontline that the tv and print-based media dont want you to read.Police opression and intimidation in Manchester
22-03-2003 21:22
After the Manchester rally, the police penned in about 30 protesters in Bridgewater Street. They also intimidated and used heavy handed tactics against thoses trying to support them.hopefully more pictures about Spanish embassy protest
13-03-2003 13:01

Ulla Roder Confirms Leuchars Tornado "Out of Action"
12-03-2003 22:09
Today Trident Ploughshares activist Ulla Roder confirmed that the Tornado jet which she damaged yesterday at Leuchars airbase is unlikely to fly of Spanish embassy protest in Edinburgh
12-03-2003 15:30

here are some pictures. (article 1)
Mobilising For Piece - RAF Tornadoe sabotaged
12-03-2003 03:03
Activist Ulla Roder entered RAF Leuchars Air Base early Tuesday morning in north-east Fife and is believed to have peacefully damaged a Tornado plane.